== Data ==
# Conformers, computed (gas phase, atoms numbered as in the SMILES, hydrogens last, machine-learned potential, ±0.004 eV)

## C[S@](=O)CNC(=O)C[S@](C)=O

conformer	shape	energy above the lowest (eV)
1	C1-S2-C4-N5 57°; S2-C4-N5-C6 -105°; C4-N5-C6-O7 1°; N5-C6-C8-S9 52°; C6-C8-S9-C10 54°; hydrogen bond N5-H···O11 2.01 Å	0.000
2	C1-S2-C4-N5 -65°; S2-C4-N5-C6 -86°; C4-N5-C6-O7 -9°; N5-C6-C8-S9 -57°; C6-C8-S9-C10 176°; hydrogen bond N5-H···O11 2.02 Å	0.077
3	C1-S2-C4-N5 -73°; S2-C4-N5-C6 103°; C4-N5-C6-O7 -5°; N5-C6-C8-S9 -49°; C6-C8-S9-C10 177°; hydrogen bond N5-H···O11 1.99 Å	0.088

## C[S@@](=O)CC(=O)NC[S@](C)=O

conformer	shape	energy above the lowest (eV)
1	C1-S2-C4-C5 -54°; S2-C4-C5-O6 130°; C4-C5-N7-C8 176°; C5-N7-C8-S9 105°; N7-C8-S9-C10 -74°; hydrogen bond N7-H···O3 1.94 Å	0.000
2	C1-S2-C4-C5 -175°; S2-C4-C5-O6 -128°; C4-C5-N7-C8 -158°; C5-N7-C8-S9 82°; N7-C8-S9-C10 75°; hydrogen bond N7-H···O3 1.97 Å	0.023
3	C1-S2-C4-C5 -178°; S2-C4-C5-O6 -137°; C4-C5-N7-C8 -177°; C5-N7-C8-S9 89°; N7-C8-S9-C10 -180°; hydrogen bond N7-H···O3 2.01 Å	0.079

## C=C[C@H](OC/C=C/c1ccc(C#N)cc1)P(C)C

conformer	shape	energy above the lowest (eV)
1	C1-C2-C3-O4 14°; C2-C3-O4-C5 81°; C3-O4-C5-C6 -178°; O4-C5-C6-C7 126°; C6-C7-C8-C9 10°	0.000
2	C1-C2-C3-O4 -131°; C2-C3-O4-C5 68°; C3-O4-C5-C6 69°; O4-C5-C6-C7 -121°; C6-C7-C8-C9 -3°	0.007
3	C1-C2-C3-O4 13°; C2-C3-O4-C5 83°; C3-O4-C5-C6 -171°; O4-C5-C6-C7 -117°; C6-C7-C8-C9 -160°	0.008
4	C1-C2-C3-O4 -130°; C2-C3-O4-C5 68°; C3-O4-C5-C6 69°; O4-C5-C6-C7 -122°; C6-C7-C8-C9 -179°	0.012
5	C1-C2-C3-O4 6°; C2-C3-O4-C5 154°; C3-O4-C5-C6 -71°; O4-C5-C6-C7 123°; C6-C7-C8-C9 13°	0.054

## C=C[C@H](OC/C=C\c1ccc(C#N)cc1)P(C)C

conformer	shape	energy above the lowest (eV)
1	C1-C2-C3-O4 16°; C2-C3-O4-C5 76°; C3-O4-C5-C6 -173°; O4-C5-C6-C7 -99°; C6-C7-C8-C9 -145°	0.000
2	C1-C2-C3-O4 -131°; C2-C3-O4-C5 67°; C3-O4-C5-C6 180°; O4-C5-C6-C7 -96°; C6-C7-C8-C9 -144°	0.027
3	C1-C2-C3-O4 16°; C2-C3-O4-C5 79°; C3-O4-C5-C6 163°; O4-C5-C6-C7 25°; C6-C7-C8-C9 -133°	0.074
4	C1-C2-C3-O4 -128°; C2-C3-O4-C5 51°; C3-O4-C5-C6 58°; O4-C5-C6-C7 39°; C6-C7-C8-C9 -148°	0.082

## N#C[C@H]1CC[C@H]2C[C@H](C(N)=O)C[C@H]2C1

conformer	shape	energy above the lowest (eV)
1	C7-C8-C9-N10 140°; C8-C9-N10-H24 173°; C2 on C3 axial; C7 on C6 equatorial; C12 on C13 axial	0.000
2	C7-C8-C9-N10 89°; C8-C9-N10-H24 -1°	0.115
3	C7-C8-C9-N10 -79°; C8-C9-N10-H24 -18°; C2 on C3 axial; C7 on C6 equatorial; C12 on C13 axial	0.119

## N#C[C@H]1CC[C@H]2C[C@@H](C(N)=O)C[C@H]2C1

conformer	shape	energy above the lowest (eV)
1	C7-C8-C9-N10 -145°; C8-C9-N10-H24 -176°; C2 on C3 equatorial; C7 on C6 axial; C12 on C13 equatorial	0.000
2	C7-C8-C9-N10 179°; C8-C9-N10-H24 -18°; C2 on C3 axial; C7 on C6 equatorial; C12 on C13 axial	0.046
3	C7-C8-C9-N10 98°; C8-C9-N10-H24 14°; C2 on C3 axial; C7 on C6 equatorial; C12 on C13 axial	0.093


A distorted molecule: calculated positions (Å), relaxed positions (Å), forces (eV/Å, ±0.009) and work on the way back, half of force times distance (eV); atoms in the order of the SMILES, hydrogens last

N[C@](O)(CF)OC(F)(F)F

atom	x (Å)	y (Å)	z (Å)	x0 (Å)	y0 (Å)	z0 (Å)	Fx (eV/Å)	Fy (eV/Å)	Fz (eV/Å)	work (eV)
N1	0.93	0.50	0.87	0.97	0.51	0.86	1.29	1.20	1.39	0.02
C2	-0.23	0.34	0.14	-0.23	0.41	0.08	0.84	1.25	-4.20	0.17
O3	-0.28	1.38	-0.85	-0.27	1.43	-0.84	-2.15	-0.87	1.80	-0.02
C4	-1.49	0.39	0.85	-1.53	0.44	0.86	-4.03	1.39	0.65	0.12
F5	-1.55	1.50	1.72	-1.51	1.55	1.68	0.57	-0.13	-0.76	0.02
O6	-0.25	-0.94	-0.58	-0.29	-0.89	-0.54	-2.12	0.99	2.15	0.11

== Task ==
How many lines further up contain "O4-C5-C6-C7"?

== Answer ==
9

Why Am I Single and Still Looking for the Relationship I Deserve?

Why Am I Single and Still Looking for the Relationship I Deserve?

Why am I single and how is it that I haven’t found the perfect partner yet? Be honest. How many times has that thought run through your head? Or how many times has that phrase actually stopped you in your tracks and made you question everything in your life from your personal to work relationships?

I’d guess it’s quite often. In fact, I wouldn’t be surprised if you’ve even taken part in the odd dating quiz over the years. Remember those great magazine quizzes in the 90s where you answered a few questions and it told you how to attract the perfect partner or how to keep your boyfriend happy? 

Well if you do you’re definitely not alone. We’re all guilty of doing those quizzes hoping to reveal something amazing that will solve all our relationship woes. And sometimes they even make us think a bit deeper about ourselves, pushing us to do a bit of soul searching. But that’s about as far as it goes. Nothing meaningful is ever really discovered and no changes are made.

The truth of the matter is if you want to stop asking yourself ‘Why am I single?’ then you need to get a grip on your own mindset and how you perceive relationships in the first place.

And that starts with reframing your belief system around the whole dating process and the preconceived ideas you’ve had for years, often subconsciously.


Let’s go back to where it all started…

Because for most of us, our deepest thoughts, feelings and actions around dating or relationships started when we were young.

Those deep rooted beliefs from fairytale stories that all have the same ending – ’and they lived happily ever after’ – place unrealistic expectations on us as adults. 

They’re embedded in our subconscious from a very young age. They leave us seeking perfectionism in relationships, expecting romance to be like it is in the fairytales. 

And we end up disappointed when the reality is completely different.

Fast forward to being an adult and now the picture has changed. We’re questioning what went wrong and why hasn’t it happened for me yet? After all, our parents and elders before us managed it. Our friends make it look effortless and so many around us seem to have relationships with longevity.

So you ask yourself, why not me? Why am I still single?

I did everything I was supposed to do. I worked hard at school, established a great career and I followed ALL the rules. 

Why then don’t I have my ideal relationship? 

What’s wrong with me? 

How will I get someone to just ‘choose me’? 

Do I really have to resort to going online? 

Ok I get it…I mean it isn’t exactly the romantic story you had in mind, telling people you swiped right instead of left.

And let’s not get started on finding a ‘Plus One’ to fill in the gap so you don’t have to attend things on your own.

It all starts to feel like a domino effect with first one thing then another spiralling out of control.

Well it doesn’t have to be that way. 

And I should know because I’ve been there. I’ve walked in your shoes. I even wrote an algorithm to get a husband back in 2010 and I’m now married with a beautiful daughter.

So trust me when I say I know what works and what doesn’t. For me I knew that if I was to have the relationship I really wanted then I needed to do what worked for me, not for anyone else. 

And it’s no different for you either. You need to know and understand who you are, what makes you tick and what’s holding you back. Understanding your Dating DNA and your own unique natural wiring are the pieces of the puzzle that will allow you to stop sabotaging your relationships. 

And that’s exactly why I created the Dating Quiz to help you do just that.

desktop computer with a dating quiz

Only this quiz isn’t like the quizzes from years ago in the magazines because there’s a science behind it. A science I discovered through the dating algorithm I created over 12 years ago.


Interestingly, it turns out there are four potential characters that appear repeatedly when I’m making a Dating Diagnosis. And what’s even more interesting is that often a little of each of them appear in most people, but there is usually one prominent one.


It’s scarily accurate and has helped so many of my clients find the relationship they deserve, the one they’ve been searching for but never managed to find.

I wonder which one would be your most prominent….which would answer the question for you of why am I single?

Which of these do you think I’d diagnose for you?

  • The Fixer
  • The Avoider
  • The Nurturer 
  • The Overthinker

Take the Dating Quiz to find out >>>

Before you go though, it’s important to remember, not every person you meet is going to be your soulmate. In fact, most of them won’t be! But don’t let that discourage you from getting what you want.

I want to share something with you which I know will help you take the next step….The SOAR Success Formula. This is the secret to cracking the code that has you single and stuck.


The SOAR Success Formula

STOP – first things first, we need to STOP dreaming and start doing. The romantic story and happy ending you dream about is exactly that, a dream. Prince Charming won’t bump into you in the grocery store or leave his number on your windshield.

Be realistic with your expectations, STOP avoiding the dating world and get ready to put your fabulous self out there for all to see.

OVERHAUL – admit that your personal life is in need of an OVERHAUL. Your priorities around dating won’t lead to the results you desire. In fact, someone meeting you for the first time might wonder if they’re going to be a priority in your life or always be in the background.

An OVERHAUL of your routine, schedule, communication and value in and out of the office should top your ‘To Do List’. And remember, you can’t find the love you don’t make time for.

ASSESS – it’s time to ASSESS your relationship goals. Vague goals don’t cut it. Treat this like you would a job search. Everything you do from your resume to your interview outfit is carefully chosen to achieve the goal of getting a job, right?

Do the same with your relationship search and ASSESS those goals. You can’t prepare and take action without clearly defined goals. 

And if it’s an important goal, you declare it and prepare! My Mantra when he seemed impossible to find: If I Exist, He ExistsTM!

RESET and now we push the RESET button. No more waiting, and waiting, and waiting. Newsflash: waiting doesn’t work. I wrote an algorithm (on real notebook paper) for love, and have an amazing husband.

I want to share it with you, but let’s get in the right frame of mind first.

Seriously, even Beyoncé rehearsed for 8 months to get ready for Coachella. If you’re going to headline, you need to step out confidently and own that dating stage.

You can do this, I know you can!

Hitting the relationship reset button is similar to rebooting your computer – except we’re resetting your mindset instead of your hard drive.

It’s time to change the narrative that’s been taking up too much space in your head and go out and make things happen.